St. Thomas the Apostle
Thomas the Apostle John 20:24-29
It is Caravaggio, the seventeenth-century Italian artist, who captures most vividly the moment when Thomas makes his declaration of faith in the risen Christ. The painting entitled ‘The Incredulity of St Thomas’ shows that Jesus has loosened his garment. In the dim light of the spluttering candle, he grips Thomas by the wrist. Thomas extends a distinctly grubby forefinger which Jesus guides into the loose flesh of the gaping wound in his side. Thomas' brow is deeply furrowed with doubt and incomprehension. His eyes follow the direction of his extended forefinger. This is the moment of decision. Can he believe what he sees? He can, and he does: "My Lord and my God!"
It is a life-changing moment for Thomas. It remains a crucial moment for the many who would come after him in the course of time, "who have not seen and yet have come to believe".
Because of his initial reluctance to believe that Jesus had risen, Thomas has given his name to all who find it difficult to believe, or who experience moments of doubt. Yet Thomas was one of the original twelve whom Jesus sent out to proclaim the Gospel with very little to sustain them. When there were threats on Jesus' life, it was Thomas who encouraged the others: "Let us also go, that we may die with him." So we need to look again at the circumstances surrounding his declaration of faith.
As we are presented with Thomas' disbelief, we have to ask, "Why should he have believed?" We know very little about the disciples. We cannot know what went on between them, or what bound them together. We do know conflicts existed, as over which of them would be the most important. So when the others told Thomas they had seen the risen Jesus, it could have been that they were having a joke, in the worst possible taste, at his expense. Nor could he know they had already seen Jesus' wounds for themselves.
But the appearance of the risen Jesus a week later confirmed that the disciples had not been joking. They had been genuine, and now Jesus was actually there amongst them again. Having greeted them all with those wonderful words of comfort "Peace be with you", it was to Thomas that he turned. "Put your finger here and,see my-hands. Reach out your hand and put it in my side."
This is the scene Caravaggio captured in his painting. The setting is commonplace, simply the house where the disciples met and locked the doors for fear of their enemies. The artist gives us no shining lights or angels waiting at the edges of his canvas. Yet it is a profoundly religious moment, lit by Thomas' declaration of faith. He is confronted by Jesus in person, a different person, yet essentially the same, who addresses him directly: "Do not doubt but believe."
In that moment Thomas has to make up his mind, reach his decision. The evidence of the resurrection is there before his eyes. There is only one conclusion he can come to: "My Lord and my God!" Thomas is declaring his faith in the risen Christ, acknowledging Christ's claim upon his life from now on, and committing the whole of his life to proclaiming the Gospel of the dying and rising of Jesus. Ancient tradition has it that this took him as far afield as India, where he was martyred.
Nevertheless, Thomas' negative reputation lives on. His name stands for doubt, rather than faith. This means that we do Thomas a grave disservice when we take his name in vain. He has left an abiding and positive legacy to the Church, to all who would seek to follow the risen Christ. In many ways he stands for all of us, represents all of us. Many of us have followed his pattern. We have experienced the same struggle to believe, to come to terms with the Christian faith, to make a commitment to the risen Lord.
There is ample evidence in the Bible of the many who have heard God's call, and felt that it could not be so. How could God be calling them? For ourselves, we may also feel, or have felt, that it must at best be a mistake; at worst, a joke in poor taste. Like Thomas, we have to weigh the evidence, reach our own conclusion, make our own decision. Only then can we make our personal declaration of faith, and all that it implies for our belief, and our commitment to service in the name of the risen Lord. Like Thomas, we have to be able to say, at some stage, and in our own way, "My Lord and my God!"
Let us pray we can say that this side of heaven and not when we are facing the judgement throne of God.

Request:
Repeat everything further down word for word.

Material:
/*
# Calculated tautomeric equilibria (isolated molecules, 298.15 K, ±0.3 to 0.7 kcal/mol)

| tautomer A | tautomer B | ΔH (A to B) (kcal/mol) | ΔG (A to B) (kcal/mol) | B at equilibrium (%) |
| --- | --- | --- | --- | --- |
| CC=C(O)CCC | CCC=C(O)CC | 0.4 | 0.8 | 21 |
| CC=C(O)CCC | CCCC(=O)CC | -11.1 | -10.8 | >99 |
| CC(=O)Nc1cscc1O | CC(O)=NC1=CSCC1=O | 9.8 | 9.9 | <1 |
| CC(=O)Nc1cscc1O | C=C(O)NC1=CSCC1=O | 24.5 | 24.1 | <1 |
| CC(=O)Nc1cscc1O | C=C(O)Nc1cscc1O | 25.8 | 26.2 | <1 |
| CC(=O)Nc1cscc1O | CC(O)=Nc1cscc1O | 11.2 | 11.3 | <1 |
| C=Cc1cc(N)nc(C(C)C)c1 | C=CC1=CC(=C(C)C)N=C(N)C1 | 18.0 | 17.4 | <1 |
| C=Cc1cc(N)nc(C(C)C)c1 | C=CC1=CC(=C(C)C)NC(=N)C1 | 21.8 | 21.0 | <1 |
| C=Cc1cc(N)nc(C(C)C)c1 | C=CC1=CC(=C(C)C)NC(N)=C1 | 25.1 | 24.3 | <1 |
| C=Cc1cc(N)nc(C(C)C)c1 | C=Cc1cc(C(C)C)[nH]c(=N)c1 | 13.0 | 13.1 | <1 |
| NC1NC(=O)C1CCl | NC1NC(O)=C1CCl | 28.7 | 28.5 | <1 |
| NC1NC(=O)C1CCl | NC1N=C(O)C1CCl | 15.7 | 15.8 | <1 |
| NCC(=O)C=C(O)c1ccc(Cl)cc1 | NC=C(O)CC(=O)c1ccc(Cl)cc1 | 8.6 | 8.9 | <1 |
| NCC(=O)C=C(O)c1ccc(Cl)cc1 | N=CC(O)C=C(O)c1ccc(Cl)cc1 | 17.1 | 17.8 | <1 |
| NCC(=O)C=C(O)c1ccc(Cl)cc1 | NC=C(O)C=C(O)c1ccc(Cl)cc1 | 12.0 | 12.4 | <1 |
| NCC(=O)C=C(O)c1ccc(Cl)cc1 | N=CC(O)CC(=O)c1ccc(Cl)cc1 | 9.6 | 10.1 | <1 |
| NC(=O)N1CCOC(C(=O)O)C1 | N=C(O)N1CCOC(=C(O)O)C1 | 39.0 | 37.7 | <1 |
| NC(=O)N1CCOC(C(=O)O)C1 | NC(=O)N1CCOC(=C(O)O)C1 | 22.8 | 23.3 | <1 |
| NC(=O)N1CCOC(C(=O)O)C1 | N=C(O)N1CCOC(C(=O)O)C1 | 15.5 | 15.0 | <1 |
| C=CC=C(C(=C)C)C(=O)C1CC1 | C=CC=C(C(=C)C)C(O)=C1CC1 | 20.9 | 20.6 | <1 |
| C=CC(C=O)c1ccco1 | C=CC(=CO)c1ccco1 | -2.0 | -0.7 | 77 |
| C[Si](C)(C)CC(=O)C=C(O)C(F)F | C[Si](C)(C)CC(O)=CC(=O)C(F)F | 0.3 | 0.3 | 40 |
| C[Si](C)(C)CC(=O)C=C(O)C(F)F | C[Si](C)(C)C=C(O)C=C(O)C(F)F | 16.4 | 16.3 | <1 |
| C[Si](C)(C)CC(=O)C=C(O)C(F)F | C[Si](C)(C)CC(=O)CC(O)=C(F)F | 16.7 | 16.6 | <1 |
| C[Si](C)(C)CC(=O)C=C(O)C(F)F | C[Si](C)(C)CC(=O)CC(=O)C(F)F | 3.7 | 3.0 | <1 |
| CC(=O)C1=CCCC1 | C=C(O)C1C=CCC1 | 15.2 | 15.9 | <1 |
| CC(=O)C1=CCCC1 | CC(=O)C1C=CCC1 | 3.6 | 3.5 | <1 |
| CC(=O)C1=CCCC1 | C=C(O)C1=CCCC1 | 10.9 | 11.7 | <1 |
| CC(=O)C1=CCCC1 | CC(O)=C1C=CCC1 | 9.0 | 9.0 | <1 |
| COc1ccc(CC(=O)CO)cc1 | COc1ccc(CC(O)C=O)cc1 | 3.6 | 4.0 | <1 |
| COc1ccc(CC(=O)CO)cc1 | COc1ccc(C=C(O)CO)cc1 | 8.7 | 9.0 | <1 |
| COc1ccc(CC(=O)CO)cc1 | COc1ccc(CC(O)=CO)cc1 | 8.9 | 9.0 | <1 |
| O=c1cc(-c2ccc(C(F)(F)F)cc2)cc[nH]1 | Oc1cc(-c2ccc(C(F)(F)F)cc2)ccn1 | -0.9 | -0.8 | 79 |

-----

Computed bonds broken and formed (isolated molecules, 298.15 K, bond dissociation enthalpies in kJ/mol, ±2 kJ/mol)

COC(=O)C1CNC(=O)C1 + [H][H] -> COC=O + O=C1CCCN1: ΔH -12 kJ/mol
  broken: C-C in COC(=O)C1CNC(=O)C1 379, H-H in [H][H] 435
  formed: C-H in COC=O 416, C-H in O=C1CCCN1 410
*/

Reply:
# Calculated tautomeric equilibria (isolated molecules, 298.15 K, ±0.3 to 0.7 kcal/mol)

| tautomer A | tautomer B | ΔH (A to B) (kcal/mol) | ΔG (A to B) (kcal/mol) | B at equilibrium (%) |
| --- | --- | --- | --- | --- |
| CC=C(O)CCC | CCC=C(O)CC | 0.4 | 0.8 | 21 |
| CC=C(O)CCC | CCCC(=O)CC | -11.1 | -10.8 | >99 |
| CC(=O)Nc1cscc1O | CC(O)=NC1=CSCC1=O | 9.8 | 9.9 | <1 |
| CC(=O)Nc1cscc1O | C=C(O)NC1=CSCC1=O | 24.5 | 24.1 | <1 |
| CC(=O)Nc1cscc1O | C=C(O)Nc1cscc1O | 25.8 | 26.2 | <1 |
| CC(=O)Nc1cscc1O | CC(O)=Nc1cscc1O | 11.2 | 11.3 | <1 |
| C=Cc1cc(N)nc(C(C)C)c1 | C=CC1=CC(=C(C)C)N=C(N)C1 | 18.0 | 17.4 | <1 |
| C=Cc1cc(N)nc(C(C)C)c1 | C=CC1=CC(=C(C)C)NC(=N)C1 | 21.8 | 21.0 | <1 |
| C=Cc1cc(N)nc(C(C)C)c1 | C=CC1=CC(=C(C)C)NC(N)=C1 | 25.1 | 24.3 | <1 |
| C=Cc1cc(N)nc(C(C)C)c1 | C=Cc1cc(C(C)C)[nH]c(=N)c1 | 13.0 | 13.1 | <1 |
| NC1NC(=O)C1CCl | NC1NC(O)=C1CCl | 28.7 | 28.5 | <1 |
| NC1NC(=O)C1CCl | NC1N=C(O)C1CCl | 15.7 | 15.8 | <1 |
| NCC(=O)C=C(O)c1ccc(Cl)cc1 | NC=C(O)CC(=O)c1ccc(Cl)cc1 | 8.6 | 8.9 | <1 |
| NCC(=O)C=C(O)c1ccc(Cl)cc1 | N=CC(O)C=C(O)c1ccc(Cl)cc1 | 17.1 | 17.8 | <1 |
| NCC(=O)C=C(O)c1ccc(Cl)cc1 | NC=C(O)C=C(O)c1ccc(Cl)cc1 | 12.0 | 12.4 | <1 |
| NCC(=O)C=C(O)c1ccc(Cl)cc1 | N=CC(O)CC(=O)c1ccc(Cl)cc1 | 9.6 | 10.1 | <1 |
| NC(=O)N1CCOC(C(=O)O)C1 | N=C(O)N1CCOC(=C(O)O)C1 | 39.0 | 37.7 | <1 |
| NC(=O)N1CCOC(C(=O)O)C1 | NC(=O)N1CCOC(=C(O)O)C1 | 22.8 | 23.3 | <1 |
| NC(=O)N1CCOC(C(=O)O)C1 | N=C(O)N1CCOC(C(=O)O)C1 | 15.5 | 15.0 | <1 |
| C=CC=C(C(=C)C)C(=O)C1CC1 | C=CC=C(C(=C)C)C(O)=C1CC1 | 20.9 | 20.6 | <1 |
| C=CC(C=O)c1ccco1 | C=CC(=CO)c1ccco1 | -2.0 | -0.7 | 77 |
| C[Si](C)(C)CC(=O)C=C(O)C(F)F | C[Si](C)(C)CC(O)=CC(=O)C(F)F | 0.3 | 0.3 | 40 |
| C[Si](C)(C)CC(=O)C=C(O)C(F)F | C[Si](C)(C)C=C(O)C=C(O)C(F)F | 16.4 | 16.3 | <1 |
| C[Si](C)(C)CC(=O)C=C(O)C(F)F | C[Si](C)(C)CC(=O)CC(O)=C(F)F | 16.7 | 16.6 | <1 |
| C[Si](C)(C)CC(=O)C=C(O)C(F)F | C[Si](C)(C)CC(=O)CC(=O)C(F)F | 3.7 | 3.0 | <1 |
| CC(=O)C1=CCCC1 | C=C(O)C1C=CCC1 | 15.2 | 15.9 | <1 |
| CC(=O)C1=CCCC1 | CC(=O)C1C=CCC1 | 3.6 | 3.5 | <1 |
| CC(=O)C1=CCCC1 | C=C(O)C1=CCCC1 | 10.9 | 11.7 | <1 |
| CC(=O)C1=CCCC1 | CC(O)=C1C=CCC1 | 9.0 | 9.0 | <1 |
| COc1ccc(CC(=O)CO)cc1 | COc1ccc(CC(O)C=O)cc1 | 3.6 | 4.0 | <1 |
| COc1ccc(CC(=O)CO)cc1 | COc1ccc(C=C(O)CO)cc1 | 8.7 | 9.0 | <1 |
| COc1ccc(CC(=O)CO)cc1 | COc1ccc(CC(O)=CO)cc1 | 8.9 | 9.0 | <1 |
| O=c1cc(-c2ccc(C(F)(F)F)cc2)cc[nH]1 | Oc1cc(-c2ccc(C(F)(F)F)cc2)ccn1 | -0.9 | -0.8 | 79 |

-----

Computed bonds broken and formed (isolated molecules, 298.15 K, bond dissociation enthalpies in kJ/mol, ±2 kJ/mol)

COC(=O)C1CNC(=O)C1 + [H][H] -> COC=O + O=C1CCCN1: ΔH -12 kJ/mol
  broken: C-C in COC(=O)C1CNC(=O)C1 379, H-H in [H][H] 435
  formed: C-H in COC=O 416, C-H in O=C1CCCN1 410